Public Version
Display Subsystem Basic Programming Model
-- a data listing --
# Mixtures of solids and their lowest-energy products at 0 K (calculated, machine-learned potential)

PF5 + Hg: no products of lower energy found

TlBr + YbBr3: no products of lower energy found

2 Re2O7 + 4 HgO -> O2 + 4 HgReO4
Formation energies (eV): Re2O7 -13.34; HgO -0.93; O2 0.00; HgReO4 -7.75.
ΔE = 1×(0.00) + 4×(-7.75) − 2×(-13.34) − 4×(-0.93) = -0.60 ± 0.5 eV

Li2Te + Ga: no products of lower energy found

2 KI + LaI3 -> K2LaI5
Formation energies (eV): KI -3.407; LaI3 -6.978; K2LaI5 -13.915.
ΔE = 1×(-13.915) − 2×(-3.407) − 1×(-6.978) ≈ -0.12 ± 0.06 eV

PbI2 + Zn -> Pb + ZnI2
Formation energies (eV): PbI2 -1.81; Zn 0.00; Pb 0.00; ZnI2 -2.25.
ΔE = 1×(0.00) + 1×(-2.25) − 1×(-1.81) − 1×(0.00) = -0.44 ± 0.08 eV

PbTe + NiTe: no products of lower energy found

Y2O3 + Rb: no products of lower energy found


# Median bond lengths in relaxed crystals

bond     neighbours  average length, median (Å)  average length, middle 80% (Å)  crystals  example
P(V)–F   6           1.60                        1.60–1.61                       7         CsPF6
As(V)–F  6           1.72                        1.72–1.73                       13        NaAsF6
Sb(V)–F  6           1.89                        1.88–1.95                       18        SbF5
Bi(V)–F  6           1.98                        1.98–2.03                       11        BiF5


# Mixtures of solids and their lowest-energy products at 0 K

PF5 + 5 EuF2 → P + 5 EuF3   −94 ± 10 kcal/mol
NaI + Tb: no products of lower energy found
PbBr2 + EuBr2: no products of lower energy found
3 TaI5 + 5 Lu → 3 Ta + 5 LuI3   −456 ± 10 kcal/mol


# Median bond lengths in relaxed crystals

bond,neighbours,"average length, median (Å)","average length, middle 80% (Å)",crystals,example
P–F,6,1.61,1.60–1.62,30,Pb2HPF10
As–F,6,1.73,1.72–2.03,232,CaH6As2F18
Sb–F,6,1.90,1.88–2.16,257,SbPCl4F6
Bi–F,6,2.22,1.98–2.24,62,Rb2InBiF6


# Mixtures of solids and their lowest-energy products at 0 K

3 PF5 + 5 Ga → 3 P + 5 GaF3   -8.39 ± 0.5 eV
ZrS2 + Al2S3: no products of lower energy found
4 CrO3 + 3 Sn → 2 Cr2O3 + 3 SnO2   -17.16 ± 0.4 eV
PdCl2 + NaCl: no products of lower energy found
UCl6 + TaCl5: no products of lower energy found
SiO2 + As2O5: no products of lower energy found


# Isostructural Li2XPO4F, X = V, Mn, Fe, Co and Ni, Pnma (No. 62) (±0.7 kcal/mol per atom)

- Li2VPO4F: a 10.492 Å, b 6.370 Å, c 10.952 Å, X–O distance 2.09 Å, energy of formation -560 kcal/mol
- Li2MnPO4F: a 10.462 Å, b 6.501 Å, c 10.999 Å, X–O distance 2.10 Å, energy of formation -560 kcal/mol
- Li2FePO4F: a 10.356 Å, b 6.458 Å, c 10.845 Å, X–O distance 2.03 Å, energy of formation -529 kcal/mol
- Li2CoPO4F: a 10.385 Å, b 6.350 Å, c 10.798 Å, X–O distance 2.02 Å, energy of formation -521 kcal/mol
- Li2NiPO4F: a 10.389 Å, b 6.254 Å, c 10.762 Å, X–O distance 2.00 Å, energy of formation -520 kcal/mol


# Mixtures of solids and their lowest-energy products at 0 K

PF5 + Ru: no products of lower energy found
2 CoF3 + 3 Cd = 2 Co + 3 CdF2   −541 ± 20 kJ/mol


# Crystal structures of Li3PF6 (±1.5 kcal/mol)

a) P1, 148.4 Å³ per formula unit, energy above the lowest 13.4 kcal/mol; a = 5.133 Å, b = 5.310 Å, c = 5.900 Å, α = 90.4 °, β = 112.6 °, γ = 90.8 °
   Li: 4 F at 1.74–2.06 Å
   P: 4 F at 1.59–1.80 Å
   F: 0 to 1 P at 1.59–1.80 Å, 1 to 3 Li at 1.74–2.06 Å
b) P1, 132.7 Å³ per formula unit, energy above the lowest 0.0 kcal/mol; a = 3.837 Å, b = 5.563 Å, c = 6.658 Å, α = 95.9 °, β = 90.6 °, γ = 110.0 °
   Li: 4 to 5 F at 1.84–2.31 Å
Video format (DSS.
[4:1] VIDFORMAT bit field, with n = 1 or 2): The default
value at reset time is 0x0 (BITMAP 1 BPP, nonsupported format by the video pipeline).The video
format can be RGB16, RGB24, YUV2 4:2:2 co-DSS sited, and UYVY 4:2:2 co-sited.
Video window X-position (DSS.
[10:0] VIDPOSX bit field, with n = 1 or 2): The
default value at reset time is 0x0 (first column starting on the left edge of the screen). The window
X-position is from 0 to 2047 columns. All integer values in the range [0:2047] are allowed.
Video window Y-position (DSS.
[26:16] VIDPOSY bit field, with n = 1 or 2):
The default value at reset time is 0x0 (first row starting at the top of the screen). The window Y-position
is from 0 to 2047 rows. All integer values in the range [0:2047] are allowed.
Video window width (DSS.
[10:0] VIDSIZEX bit field, with n = 1 or 2): The default
value at reset time is 0x0 (1 pixel). The window width is from 1 to 2048 pixels. All integer values in the
range [1:2048] are allowed. The maximum bandwidth efficiency for accessing the pixels in system
memory is reached when the width (in bytes) of the video window is a multiple of the video burst size
defined in the DSS.
[15:14] VIDBURSTSIZE bit field (in bytes).
When the RGB24 packed format is selected, the width must be a multiple of 12 bytes when
the DSS.
register is not 1. When the DSS.
register is 1, the width can be any size from 1 to 2048 pixels.
The entire pixels of the video window must be inside the LCD screen. Depending on the
What follows is a data listing that someone left in the piece.
~~~
Crystal structures (calculated, machine-learned potential, ±0.05 eV/atom)

EuC6
Space group P6_3/mmc (No. 194), 14 atoms in the conventional cell
Cell: a = 4.309 Å, c = 9.706 Å
Eu ×2 at 0.3333 0.6667 0.2500
C ×12 at 0.3335 0.3335 0.5000
Volume 78.0 Å³ per formula unit, formation energy −0.108 eV/atom
Same arrangement of atoms: SrC6

---

KBaV5O18
Space group P2_1/c (No. 14), 100 atoms in the conventional cell
Cell: a = 9.975 Å, b = 15.723 Å, c = 10.613 Å, β = 120.60 °
K ×4 at 0.8299 0.4261 0.8194
Ba ×4 at 0.3962 0.3483 0.4636
V ×4 at 0.5003 0.4169 0.9027
V ×4 at 0.8032 0.4692 0.1912
V ×4 at 0.6207 0.3111 0.1842
V ×4 at 0.3142 0.4076 0.0649
V ×4 at 0.6231 0.4620 0.3557
O ×4 at 0.7049 0.4657 0.9811
O ×4 at 0.3989 0.4343 0.2544
O ×4 at 0.5494 0.4448 0.1135
O ×4 at 0.4547 0.4245 0.7214
O ×4 at 0.5498 0.3167 0.9535
O ×4 at 0.8022 0.3572 0.2082
O ×4 at 0.4005 0.3028 0.0908
O ×4 at 0.7979 0.4854 0.3664
O ×4 at 0.2976 0.4159 0.8680
O ×4 at 0.6482 0.3430 0.3530
O ×4 at 0.9809 0.4901 0.2412
O ×4 at 0.6559 0.2907 0.6934
O ×4 at 0.1344 0.3909 0.0160
O ×4 at 0.6509 0.4743 0.5204
O ×4 at 0.0033 0.2200 0.2517
O ×4 at 0.0838 0.2266 0.7397
O ×4 at 0.1428 0.3274 0.5353
O ×4 at 0.0268 0.3596 0.5226
Volume 358.2 Å³ per formula unit, formation energy −2.093 eV/atom

---

Ba2Mg2MnF10
Space group C2/m (No. 12), 60 atoms in the conventional cell
Cell: a = 18.359 Å, b = 5.869 Å, c = 8.081 Å, β = 111.23 °
Ba ×4 at 0.2857 0.0000 0.6988
Ba ×4 at 0.3825 0.0000 0.2756
Mg ×4 at 0.0000 0.7443 0.0000
Mg ×4 at 0.1764 0.0000 0.0094
Mn ×4 at 0.0755 0.0000 0.4448
F ×8 at 0.1091 0.7448 0.0153
F ×4 at 0.0207 0.5000 0.1757
F ×4 at 0.0228 0.0000 0.1714
F ×4 at 0.2500 0.7500 0.0000
F ×4 at 0.1368 0.0000 0.7482
F ×4 at 0.5000 0.2619 0.5000
F ×8 at 0.1574 0.7512 0.4872
F ×4 at 0.2308 0.0000 0.2608
Volume 202.9 Å³ per formula unit, formation energy −3.840 eV/atom

---

NdCo2B2
Space group I4/mmm (No. 139), 10 atoms in the conventional cell
Cell: a = 3.581 Å, c = 9.785 Å
Nd ×2 at 0.0000 0.0000 0.0000
Co ×4 at 0.5000 0.0000 0.7500
B ×4 at 0.0000 0.0000 0.6592
Volume 62.7 Å³ per formula unit, formation energy −0.470 eV/atom
Same arrangement of atoms: LaCo2P2

---

LiSnN
Space group Pnma (No. 62), 12 atoms in the conventional cell
Cell: a = 10.115 Å, b = 3.186 Å, c = 5.562 Å
Li ×4 at 0.0903 0.7500 0.9935
Sn ×4 at 0.1347 0.7500 0.5260
N ×4 at 0.4658 0.7500 0.2252
Volume 44.8 Å³ per formula unit, formation energy −0.166 eV/atom

---

CaWF5
Space group C2/c (No. 15), 28 atoms in the conventional cell
Cell: a = 9.229 Å, b = 6.762 Å, c = 7.724 Å, β = 114.32 °
Ca ×4 at 0.0000 0.5345 0.7500
W ×4 at 0.0000 0.0000 0.5000
F ×4 at 0.0000 0.1125 0.2500
F ×8 at 0.7396 0.4735 0.1247
F ×8 at 0.0080 0.6971 0.4707
Volume 109.8 Å³ per formula unit, formation energy −2.974 eV/atom

---

AgPtO2
Space group P2/m (No. 10), 8 atoms in the conventional cell
Cell: a = 6.179 Å, b = 3.071 Å, c = 6.325 Å, β = 117.55 °
Ag ×1 at 0.0000 0.0000 0.0000
Ag ×1 at 0.0000 0.0000 0.5000
Pt ×1 at 0.5000 0.5000 0.5000
Pt ×1 at 0.5000 0.0000 0.0000
O ×2 at 0.2666 0.0000 0.3641
O ×2 at 0.5912 0.5000 0.2330
Volume 53.2 Å³ per formula unit, formation energy −0.408 eV/atom

---

Nb6PtGe
Space group Pm-3 (No. 200), 8 atoms in the conventional cell
Cell: a = 5.131 Å
Nb ×6 at 0.5000 0.0000 0.2489
Ge ×1 at 0.5000 0.5000 0.5000
Pt ×1 at 0.0000 0.0000 0.0000
Volume 135.1 Å³ per formula unit, formation energy −0.376 eV/atom
Same arrangement of atoms: V6OsGe, Nb6GaGe, V6OsSi, Nb6RhPd
~~~
-- end --
width of the buffer to be displayed in the video layer and the position, the width should be
adjusted by software to limit the right edge of the window inside the screen.
Video window height (DSS.
[26:16] VIDSIZEY bit field, with n = 1 or 2): The default
value at reset time is 0x0 (1 pixel). The window height is from 1 to 2048 pixels. All integer values in the
range [1:2048] are allowed. The entire pixels of the video window must be inside the LCD screen.
Depending on the height of the buffer to be displayed in the video layer and the position, the height
should be adjusted by software to limit the bottom edge of the window inside the screen.
Video picture width in system memory (DSS.
[10:0] VIDORGSIZEX bit
field, with n = 1 or 2): The default value at reset time is 0x0 (1 pixel). The window width is from 1 to
2048 pixels. All integer values in the range [1:2048] are allowed with RGB16 and RGB24 video data.
For YUV2 4:2:2 and UYVY 4:2:2 formats, the width must be a multiple of two pixels. The maximum
bandwidth efficiency for accessing the pixels in system memory is reached when the width (in bytes) of
the video picture is a multiple of the video burst size defined in the
[15:14] VIDBURSTSIZE bit field (in bytes).
Video picture height in system memory (the DSS.
bit field, with n = 1 or 2): The default value at reset time is 0x0 (1 pixel). The window width is from 1 to
2048 pixels. All integer values in the range [1:2048] are allowed.
Video Priority (DSS.
[23] VIDARBITRATION): The default value at reset
time is 0x0. It is used to change between normal priority (value of 0) to high priority (value of 1) to
change priority for the video channel vs. other channels. It can be used to give higher priority to the
pipelines with real time constraint vs. non real time pipelines. For that is, pipelines associated to the
LCD output in RFBI mode should have lower priority than pipelines associated to TV output.
Video Self-Refresh (DSS.
[24] VIDSELFREFRESH): The default value at
reset time is 0x0. It is used to use the DMA FIFO without accessing the interconnect for multiple
frames. Once, the data have been loaded to the DMA FIFO for displaying the frame, they are used for
the following frames.
The sequence to activate the self-refresh is the following:
Frame t: The bit field should be set at anytime during frame
Frame t+1: Fetch of the data in the DMA FIFO and display of the frame
Frame t+2: No access to the L3 interconnect, DMA FIFO uses to provide the pixels
The sequence to deactivate the self-refresh is the following:
Frame t: No access to the L3 interconnect, DMA FIFO uses to provide the pixels, bit field can be
changed at any time during the frame
Frame t+1: Fetch of the data from system memory using the L3 interconnect
SWPU177N – December 2009 – Revised November 2010
Display Subsystem
Copyright © 2009–2010, Texas Instruments Incorporated